**Given**
# Crystal structures of CaBiSbO5 (computed, machine-learned potential, ±5 kJ/mol)

A) Pbca, 115.9 Å³ per formula unit, relative energy 0.0 kJ/mol
   Ca: 7 O at 2.30–2.49 Å
   Bi: 5 O at 2.11–2.41 Å
   Sb: 5 O at 1.87–2.25 Å
   O: 1 Sb at 1.91 Å, 2 Bi at 2.29–2.41 Å
   O: 1 Sb at 1.87 Å, 2 Ca at 2.30–2.40 Å
   O: 2 Bi at 2.11–2.18 Å, 2 Ca at 2.36–2.49 Å
   O: 2 Sb at 1.92–2.25 Å, 2 Ca at 2.42–2.46 Å
   O: 1 Sb at 1.91 Å, 1 Ca at 2.31 Å, 1 Bi at 2.41 Å

B) P2_1/c, 137.5 Å³ per formula unit, relative energy 56.7 kJ/mol
   Ca: 6 O at 2.26–2.44 Å
   Bi: 6 O at 2.10–2.84 Å
   Sb: 4 O at 1.86–1.88 Å
   O: 1 Sb at 1.87 Å, 1 Ca at 2.38 Å, 1 Bi at 2.39 Å
   O: 1 Sb at 1.88 Å, 1 Bi at 2.33 Å, 1 Ca at 2.35 Å
   O: 1 Sb at 1.86 Å, 1 Ca at 2.26 Å, 1 Bi at 2.84 Å
   O: 2 Bi at 2.10–2.24 Å, 2 Ca at 2.38–2.44 Å
   O: 1 Sb at 1.87 Å, 1 Ca at 2.28 Å, 1 Bi at 2.50 Å


# Crystal structures of Bi13Si2Sb2O28 (±30 kJ/mol)

A) P-1, 708.2 Å³ per formula unit, relative energy 0.0 kJ/mol; a = 5.876 Å, b = 9.529 Å, c = 13.002 Å, α = 83.0 °, β = 79.3 °, γ = 84.8 °
   Si: 4 O at 1.63–1.65 Å
   Bi: 4 to 6 O at 2.07–2.89 Å
   Sb: 6 O at 1.97–2.03 Å
   O: 1 to 4 Bi at 2.07–2.89 Å, 0 to 1 Si at 1.63–1.65 Å, 0 to 1 Sb at 1.97–2.03 Å

B) P-1, 704.5 Å³ per formula unit, relative energy 0.2 kJ/mol; a = 6.033 Å, b = 9.412 Å, c = 13.034 Å, α = 78.4 °, β = 77.6 °, γ = 82.1 °
   Si: 4 O at 1.63–1.66 Å
   Bi: 4 to 7 O at 2.08–2.89 Å
   Sb: 6 O at 1.97–2.03 Å
   O: 2 to 4 Bi at 2.08–2.89 Å, 0 to 1 Si at 1.63–1.66 Å, 0 to 1 Sb at 1.97–2.03 Å


# Reactions of solids, 0 K (computed)

8 ThO2 + Y2O3 = Y2Th8O19   31 ± 11 kcal/mol
3 ZnS + Na2S = Na2Zn3S4   10 ± 5 kcal/mol

Ag2S + 5 Pr2S3 → 2 AgPr5S8   23 ± 60 kJ/mol
5 Na2O + La2O3 → 2 Na5LaO4   70 ± 30 kJ/mol
3 CsF + AsF3 → Cs3AsF6   15 ± 7 kJ/mol
5 In2S3 + Cs2S → 2 CsIn5S8   -240 ± 60 kJ/mol

AgF + TaF5 → AgTaF6   -78 ± 6 kJ/mol
MnS + HgS → HgMnS2   9 ± 9 kJ/mol
3 CsBr + 2 BiBr3 → Cs3Bi2Br9   -103 ± 10 kJ/mol
SnS2 + K2S → K2SnS3   -126 ± 13 kJ/mol
AlF3 + CoF2 → CoAlF5   25 ± 5 kJ/mol
2 KF + BiF3 → K2BiF5   -52 ± 6 kJ/mol
2 BiBr3 + 3 RbBr → Rb3Bi2Br9   -70 ± 10 kJ/mol
2 Ta2O5 + Na2O → Na2Ta4O11   -347 ± 30 kJ/mol
Li3N + Mg3N2 → 3 LiMgN   -67 ± 30 kJ/mol
TiO2 + Tb2O3 → Tb2TiO5   -65 ± 13 kJ/mol


# Crystal structures (computed, ±0.05 eV per atom)

### VPtSn
Space group F-43m (No. 216), 12 atoms in the conventional cell
Cell: a = 6.106 Å
V ×4 at 0.0000 0.5000 0.0000; neighbours 4 Pt at 2.64 Å, 6 Sn at 3.05 Å
Sn ×4 at 0.0000 0.0000 0.0000; neighbours 4 Pt at 2.64 Å, 6 V at 3.05 Å
Pt ×4 at 0.2500 0.2500 0.7500; neighbours 4 V at 2.64 Å, 4 Sn at 2.64 Å
Volume 56.9 Å³ per formula unit, formation energy −1.11 eV per formula unit

---

### YPtSn
Space group Pnma (No. 62), 12 atoms in the conventional cell
Cell: a = 7.124 Å, b = 4.510 Å, c = 7.905 Å
Y ×4 at 0.9908 0.7500 0.1981; neighbours 6 Pt at 3.00–3.48 Å, 6 Sn at 3.14–3.29 Å, 6 Y at 3.65–4.51 Å
Sn ×4 at 0.3195 0.7500 0.9153; neighbours 4 Pt at 2.65–2.82 Å, 6 Y at 3.14–3.29 Å
Pt ×4 at 0.7849 0.2500 0.4105; neighbours 4 Sn at 2.65–2.82 Å, 6 Y at 3.00–3.48 Å
Volume 63.5 Å³ per formula unit, formation energy −3.53 eV per formula unit

---

### YPt2Sn
Space group C2/m (No. 12), 16 atoms in the conventional cell
Cell: a = 8.915 Å, b = 4.649 Å, c = 7.970 Å, β = 104.37 °
Y ×2 at 0.5000 0.5000 0.5000; neighbours 10 Pt at 2.83–3.99 Å, 6 Sn at 3.22–3.54 Å, 4 Y at 3.98–4.65 Å
Y ×2 at 0.5000 0.5000 0.0000; neighbours 8 Pt at 2.86–3.50 Å, 6 Sn at 3.16–4.08 Å, 4 Y at 3.98–4.65 Å

**Exercise**
One line before this contains "0.3195 0.7500". Quote it in full.

**Solution**
Sn ×4 at 0.3195 0.7500 0.9153; neighbours 4 Pt at 2.65–2.82 Å, 6 Y at 3.14–3.29 Å